Kim Davis, the elected County Clerk in Kentucky who denied a gay couple a marriage license, has been released from jail. She was held without bail this last weekend, citing her religious beliefs and going against her conscience as the reasons she could not comply with the request.
The story went nationwide, with different politically sided pundits weighing in, along with Presidential candidates Huckabee and Cruz who lambasted the court and sided with Davis.
(simulation data from elsewhere)
Reaction enthalpies from bond strengths (calculated, gas phase, 298.15 K, bond dissociation enthalpies in kJ/mol, from a machine-learned potential, ±1.9 kJ/mol):

NN=CC1CC1 + BrBr -> BrC1CC1 + NN=CBr
Broken: C-C in NN=CC1CC1 430.9, Br-Br in BrBr 192.5
Formed: C-Br in BrC1CC1 324.3, C-Br in NN=CBr 320.3
ΔH = 623.4 - 644.6 = -21.2 kJ/mol
Back to the piece.
Is the gay agenda’s end game to outlaw Christianity? See video next page:
Is that what makes it OK to tell others how to feel, think and act?
They are not “freaks of nature” Bryan Marty. Doesn’t the bible say not to judge people? What are you doing?
So you believe in evolution, that would mean $#%&!@*sexuality is a mutation that kills off a species.
Mutations are random. They don’t necessarily always benefit or kill off a species.
Don Johnson why don’t you prove to us he doesn’t exist. Be thorough now. We’ll need facts.
Pasted in at this point: a data listing
____________
Tautomeric equilibria (computed, isolated molecules, 298.15 K, machine-learned potential, ±0.4 kcal/mol)

| tautomer A | tautomer B | ΔH (A to B) (kcal/mol) | ΔG (A to B) (kcal/mol) | B at equilibrium (%) |
| --- | --- | --- | --- | --- |
| N=C(O)C(O)(O)CCO | NC(=O)C(O)(O)CCO | -11.3 | -11.5 | >99 |
| CC=C1N=CC(C#N)=N1 | C=Cc1nc(C#N)c[nH]1 | -13.0 | -13.0 | >99 |
| C=Cc1ncc(C#N)[nH]1 | C=Cc1nc(C#N)c[nH]1 | -0.6 | -0.7 | 76 |
| ON=CCC(F)(F)F | O=NCCC(F)(F)F | 14.7 | 14.6 | <1 |
| CC(O)=Nc1coc(C(=O)O)n1 | CC(=O)Nc1coc(C(=O)O)n1 | -7.5 | -8.2 | >99 |
| C=C(O)Nc1coc(C(=O)O)n1 | CC(=O)Nc1coc(C(=O)O)n1 | -26.1 | -26.3 | >99 |


## Reaction enthalpies from bond strengths (computed, isolated molecules, 298.15 K, bond dissociation enthalpies in kJ/mol, machine-learned potential, ±2 kJ/mol)

CSc1noc(C)n1 + hydrogen chloride, Cl → CSc1noc(Cl)n1 + methane, C; broken C-C in CSc1noc(C)n1 479, Cl-H in hydrogen chloride, Cl 431; formed C-Cl in CSc1noc(Cl)n1 414, C-H in methane, C 438; ΔH 910 - 852 = 58 kJ/mol

CSc1nsnc1NO + chlorine, ClCl → hydrogen chloride, Cl + ONc1nsnc1SCCl; broken H-C in CSc1nsnc1NO 399, Cl-Cl in chlorine, ClCl 242; formed H-Cl in hydrogen chloride, Cl 431, C-Cl in ONc1nsnc1SCCl 317; ΔH 641 - 748 = -107 kJ/mol

CSc1snnc1C + chlorine, ClCl → hydrogen chloride, Cl + CSc1snnc1CCl; broken H-C in CSc1snnc1C 380, Cl-Cl in chlorine, ClCl 242; formed H-Cl in hydrogen chloride, Cl 431, C-Cl in CSc1snnc1CCl 299; ΔH 622 - 730 = -108 kJ/mol


Calculated conformers (isolated molecules, atoms numbered as in the SMILES, hydrogens last, from a machine-learned potential, ±0.4 kJ/mol):

**CC(=O)C[SiH2]COC(C)=O**

| conformer | shape | relative energy (kJ/mol) |
| --- | --- | --- |
| 1 | C1-C2-C4-Si5 137°; C2-C4-Si5-C6 -27°; C4-Si5-C6-O7 -99°; Si5-C6-O7-C8 58°; C6-O7-C8-C9 -179° | 0.0 |
| 2 | C1-C2-C4-Si5 -158°; C2-C4-Si5-C6 66°; C4-Si5-C6-O7 -66°; Si5-C6-O7-C8 83°; C6-O7-C8-C9 -176° | 0.2 |
| 3 | C1-C2-C4-Si5 77°; C2-C4-Si5-C6 49°; C4-Si5-C6-O7 -61°; Si5-C6-O7-C8 154°; C6-O7-C8-C9 -171° | 4.6 |
| 4 | C1-C2-C4-Si5 -106°; C2-C4-Si5-C6 -65°; C4-Si5-C6-O7 -165°; Si5-C6-O7-C8 82°; C6-O7-C8-C9 -180° | 8.5 |
| 5 | C1-C2-C4-Si5 92°; C2-C4-Si5-C6 -175°; C4-Si5-C6-O7 -61°; Si5-C6-O7-C8 90°; C6-O7-C8-C9 179° | 8.8 |

**CC(=O)[C@@H]1CC[C@@H](/N=N/c2ccncc2Cl)N1**

| conformer | shape | relative energy (kJ/mol) |
| --- | --- | --- |
| 1 | C1-C2-C4-C5 -75°; C6-C7-N8-N9 -125°; N8-N9-C10-C11 36° | 0.0 |
| 2 | C1-C2-C4-C5 -76°; C6-C7-N8-N9 -120°; N8-N9-C10-C11 32°; hydrogen bond N17-H···O3 2.18 Å | 1.3 |
| 3 | C1-C2-C4-C5 75°; C6-C7-N8-N9 -127°; N8-N9-C10-C11 31° | 4.1 |
| 4 | C1-C2-C4-C5 76°; C6-C7-N8-N9 -128°; N8-N9-C10-C11 -28° | 4.4 |

**CC(=O)[C@@H]1CC[C@H](/N=N/c2ccncc2Cl)N1**

| conformer | shape | relative energy (kJ/mol) |
| --- | --- | --- |
| 1 | C1-C2-C4-C5 -62°; C6-C7-N8-N9 138°; N8-N9-C10-C11 -42° | 0.0 |
| 2 | C1-C2-C4-C5 -57°; C6-C7-N8-N9 136°; N8-N9-C10-C11 -42° | 0.2 |
| 3 | C1-C2-C4-C5 -61°; C6-C7-N8-N9 135°; N8-N9-C10-C11 30° | 6.5 |
| 4 | C1-C2-C4-C5 -60°; C6-C7-N8-N9 134°; N8-N9-C10-C11 -121° | 10.8 |

**CN(/C=C/c1ccncc1)C[C@@H]1CO1**

| conformer | shape | relative energy (kJ/mol) |
| --- | --- | --- |
| 1 | C1-N2-C3-C4 1°; C3-C4-C5-C6 165°; C1-N2-C11-C12 76°; N2-C11-C12-C13 22° | 0.0 |
| 2 | C1-N2-C3-C4 -5°; C3-C4-C5-C6 -163°; C1-N2-C11-C12 -66°; N2-C11-C12-C13 149° | 0.3 |
| 3 | C1-N2-C3-C4 -167°; C3-C4-C5-C6 14°; C1-N2-C11-C12 85°; N2-C11-C12-C13 19° | 2.8 |
____________
Don Johnson Don Johnson I have presented as much evidence as you have. You make a claim that you can not substantiate any more than mine. You have not proven that my do$#%&!@*ented claim is false. Prove to me that the Bible is not what it claims to be. What makes you believe that you will find out anything when you die? Your belief in an unproven afterlife? If so, how would that be if there were no God? Your words are empty spew. What a waste of life you are becoming. I pity you. Bob Schwartz You espouse that you do not believe in God then state that the matter is between God and us. There must be some logic there somewhere.
Jesse christianity is based off fear of death and lack of understanding on the world around them by the bronze age MEN that wrote it.
J Joel…you do realize that $#%&!@*sexuality has been do$#%&!@*ented in over 1,000 of species including humans. It does not necessarily lead to extinction. You should read more books.
Lunsford what claim is it that I have made? If you do$#%&!@*ented claim were true faith would be unnecessary. Before you make the mistake of thinking I EVER claimed that A god does not exist I will do you the courtesy of pointing out that I never once suggested that. If it YOU who believe that a god exists that has the burden of proof. My position is that you have no produced any empirical evidence to substantiate your claim.
It is true that A god might possibly exist. I cannot disprove that. However, there currently is no evidence to suggest that is the case. And even if you demonstrate that A god exists (you would be the first person to do so and would be awarded the Noble Prize) you then would have an even more difficult task of attempting to prove that the personal god that you have chosen was the one and only god.
+++
# Calculated bond dissociation enthalpy by substituent (gas phase, 298.15 K, from a machine-learned potential, ±2 kJ/mol)

substituent: molecule, product, bond dissociation enthalpy (kJ/mol)
dihydroxyboryl: N#Cc1ccc(COC(=S)CB(O)O)cc1, [CH2]c1ccc(C#N)cc1 + [O]C(=S)CB(O)O, 206.5
bromo: N#Cc1ccc(COC(=S)CBr)cc1, [CH2]c1ccc(C#N)cc1 + [O]C(=S)CBr, 208.6
H: CC(=S)OCc1ccc(C#N)cc1, CC([O])=S + [CH2]c1ccc(C#N)cc1, 209.3
isopropyl: CC(C)CC(=S)OCc1ccc(C#N)cc1, CC(C)CC([O])=S + [CH2]c1ccc(C#N)cc1, 212.2
difluoromethyl: N#Cc1ccc(COC(=S)CC(F)F)cc1, [CH2]c1ccc(C#N)cc1 + [O]C(=S)CC(F)F, 216.5
methylsulfinyl: CS(=O)CC(=S)OCc1ccc(C#N)cc1, CS(=O)CC([O])=S + [CH2]c1ccc(C#N)cc1, 216.9
methoxycarbonyl: COC(=O)CC(=S)OCc1ccc(C#N)cc1, COC(=O)CC([O])=S + [CH2]c1ccc(C#N)cc1, 220.6

phenyl: CSCCCCc1ccccc1, [CH2]CCSC + [CH2]c1ccccc1, 326.6
ethynyl: C#CCCCCSC, C#C[CH2] + [CH2]CCSC, 330.2
dimethylamino: CSCCCCN(C)C, [CH2]CCSC + [CH2]N(C)C, 340.7
amino: CSCCCCN, [CH2]CCSC + [CH2]N, 343.2
cyano: CSCCCCC#N, [CH2]CCSC + [CH2]C#N, 350.8
acetamido: CSCCCCNC(C)=O, [CH2]CCSC + [CH2]NC(C)=O, 351.0
carboxy: CSCCCCC(=O)O, [CH2]CCSC + [CH2]C(=O)O, 360.6
cyclopropyl: CSCCCCC1CC1, [CH2]CCSC + [CH2]C1CC1, 360.6
carbamoyl: CSCCCCC(N)=O, [CH2]CCSC + [CH2]C(N)=O, 362.2
methoxy: COCCCCSC, [CH2]OC + [CH2]CCSC, 362.8
methoxycarbonyl: COC(=O)CCCCSC, [CH2]C(=O)OC + [CH2]CCSC, 363.2
tert-butyl: CSCCCCC(C)(C)C, [CH2]CCSC + [CH2]C(C)(C)C, 371.1
ethyl: CCCCCCSC, [CH2]CC + [CH2]CCSC, 371.2
aminomethyl: CSCCCCCN, [CH2]CCSC + [CH2]CN, 372.1
hydroxymethyl: CSCCCCCO, [CH2]CCSC + [CH2]CO, 372.7
acetoxy: CSCCCCOC(C)=O, [CH2]CCSC + [CH2]OC(C)=O, 374.7
bromo: CSCCCCBr, [CH2]CCSC + [CH2]Br, 377.9
nitro: CSCCCC[N+](=O)[O-], [CH2]CCSC + [CH2][N+](=O)[O-], 382.8
trifluoromethyl: CSCCCCC(F)(F)F, [CH2]CCSC + [CH2]C(F)(F)F, 388.2
methylsulfonyl: CSCCCCS(C)(=O)=O, [CH2]CCSC + [CH2]S(C)(=O)=O, 392.4

hydroxymethyl: OCCOCCc1ccccc1, OCCO[CH]Cc1ccccc1 + [H], 395.5
vinyl: C=CCOCCc1ccccc1, C=CCO[CH]Cc1ccccc1 + [H], 396.9
dimethylamino: CN(C)COCCc1ccccc1, CN(C)CO[CH]Cc1ccccc1 + [H], 397.7
tert-butyl: CC(C)(C)COCCc1ccccc1, CC(C)(C)CO[CH]Cc1ccccc1 + [H], 398.0
aminomethyl: NCCOCCc1ccccc1, NCCO[CH]Cc1ccccc1 + [H], 398.1
methyl: CCOCCc1ccccc1, CCO[CH]Cc1ccccc1 + [H], 398.3
cyclopropyl: c1ccc(CCOCC2CC2)cc1, [CH](Cc1ccccc1)OCC1CC1 + [H], 399.1
benzyl: c1ccc(CCOCCc2ccccc2)cc1, [CH](Cc1ccccc1)OCCc1ccccc1 + [H], 399.2
carbamoyl: NC(=O)COCCc1ccccc1, NC(=O)CO[CH]Cc1ccccc1 + [H], 400.4
methoxy: COCOCCc1ccccc1, COCO[CH]Cc1ccccc1 + [H], 400.7
hydroxy: OCOCCc1ccccc1, OCO[CH]Cc1ccccc1 + [H], 400.9
mercapto: SCOCCc1ccccc1, SCO[CH]Cc1ccccc1 + [H], 401.8
phenyl: c1ccc(CCOCc2ccccc2)cc1, [CH](Cc1ccccc1)OCc1ccccc1 + [H], 401.8
acetoxy: CC(=O)OCOCCc1ccccc1, CC(=O)OCO[CH]Cc1ccccc1 + [H], 401.8
ethynyl: C#CCOCCc1ccccc1, C#CCO[CH]Cc1ccccc1 + [H], 402.2
methoxycarbonyl: COC(=O)COCCc1ccccc1, COC(=O)CO[CH]Cc1ccccc1 + [H], 402.7
trifluoromethyl: FC(F)(F)COCCc1ccccc1, FC(F)(F)CO[CH]Cc1ccccc1 + [H], 403.8
cyano: N#CCOCCc1ccccc1, N#CCO[CH]Cc1ccccc1 + [H], 406.2
chloro: ClCOCCc1ccccc1, ClCO[CH]Cc1ccccc1 + [H], 406.6
bromo: BrCOCCc1ccccc1, BrCO[CH]Cc1ccccc1 + [H], 406.6
+++
What is it that YOU claim the bible is? Since the bible is so open to interpretation I will not $#%&!@*ume what you think. However if you claim that the bible is a factually accurate representation of history I will be interested to see how you defend that position.
My belief in an unproven afterlife? I don’t have any reason to belief that an afterlife exists. If you are referring to the fact that I suggested I would find out all religions were wrong I was referring to the fact that there was more than likely no afterlife.
Jason I appreciate your attempt to engage, but that is not really how logic works. I am not the one making the claim. As I said to Lunsford if YOU believe that a god exists then it is YOU that is making a claim that you should be able to provide evidence for. Please be thorough….
We did have freedom of religion in this country before O’Dumbo…